English 287: Great Books (Fall 2003)
There will be 500 points possible to be earned in the course, distributed as follows:
Ten quizzes, worth a total of 200 points.
Credit for continuous participation in discussions on the class Message Board, 100 points.
Two short out-of-class writing assignments, worth a total of 100 points (i.e., 50 points each).
Final exam, worth 100 points
[The Final Exam will take place in our regular classroom in accordance with the official KSU Fall 2003 Final Exam Schedule. Students enrolled in Lyman Baker's sections (Sections D or E) may attend either of the final exam sessions scheduled for courses taught by him. These are: Monday, 15 December, 11:50-1:40, and Tuesday, 16 December, 11:50-1:40.]
Final course grades will be assigned according to the following scale, which indicates the lower cut-off score for grades A through D:
A = 450 points (90% of the total points possible)
B = 400 points (80% of the total points possible)
C = 3000 points (60% of the total points possible)
D = 250 points (50% the total points possible)
F = below 250 points (under 50% of the total possible points)
Let's look at each of the point categories more closely.
40% of your grade will be determined by your performance on 10 quizzes.
We are reading 8 works, but a couple of them are a good bit more lengthy than the others. For each of these there will be two quizzes. So there will be 10 quizzes in all. Each quiz will be worth 10 points.
There will be only one opportunity for making up missed quizzes, and this will be at the very end of the course, during the second 50 minutes of the scheduled Final Exam period..
Unrelated to the page above, a data listing:
/*
## Polymorphs of CaFe2As2O10 (calculated, ±10 kJ/mol)

a) P-1, 175.9 Å³ per formula unit, energy above the lowest 0.0 kJ/mol; a = 7.466 Å, b = 8.989 Å, c = 11.498 Å, α = 89.8 °, β = 89.6 °, γ = 65.8 °
   Ca: 6 to 7 O at 2.34–3.02 Å
   Fe: 6 O at 1.70–2.05 Å
   As: 4 O at 1.64–1.72 Å
   O: 0 to 1 As at 1.64–1.72 Å, 0 to 2 Fe at 1.70–2.05 Å, 0 to 1 Ca at 2.34–3.02 Å

b) C2, 179.5 Å³ per formula unit, energy above the lowest 25.9 kJ/mol; a = 8.752 Å, b = 5.890 Å, c = 7.599 Å, β = 113.6 °
   Ca: 6 O at 2.39–2.43 Å
   Fe: 6 O at 1.71–2.03 Å
   As: 4 O at 1.63–1.72 Å
   O: 0 to 1 As at 1.63–1.72 Å, 0 to 1 Ca at 2.39–2.43 Å, 0 to 2 Fe at 1.71–2.03 Å

* * *

## Polymorphs of CaFe2O4 (±7 meV/atom)

A) Pmmn, 83.9 Å³ per formula unit, relative energy 44 meV/atom; a = 5.906 Å, b = 11.063 Å, c = 5.135 Å
   Ca: 6 O at 2.29–2.41 Å
   Fe: 6 O at 1.95–2.14 Å
   O: 3 Fe at 1.95–2.14 Å, 1 to 2 Ca at 2.29–2.41 Å
B) Cm, 82.4 Å³ per formula unit, relative energy 118 meV/atom; a = 10.754 Å, b = 6.143 Å, c = 14.969 Å, β = 90.6 °
   Ca: 4 to 6 O at 2.15–2.30 Å
   Fe: 4 to 6 O at 1.86–2.18 Å
   O: 2 to 4 Fe at 1.86–2.18 Å, 0 to 2 Ca at 2.15–2.30 Å
C) P4/mmm, 90.6 Å³ per formula unit, relative energy 510 meV/atom; a = 5.203 Å, c = 3.346 Å
   Ca: 8 O at 2.43 Å
   Fe: 4 O at 1.84 Å
   O: 2 Fe at 1.84 Å, 2 Ca at 2.43 Å
D) Pnma, 73.2 Å³ per formula unit, relative energy 0 meV/atom; a = 9.168 Å, b = 3.004 Å, c = 10.638 Å
   Ca: 8 O at 2.34–2.54 Å
   Fe: 6 O at 1.97–2.07 Å
   O: 3 Fe at 1.97–2.07 Å, 2 Ca at 2.34–2.54 Å

* * *

## Polymorphs of CaFe2S4 (±1.1 kcal/mol)

a) Fdd2, 144.4 Å³ per formula unit, relative energy 0.0 kcal/mol; a = 11.341 Å, b = 13.131 Å, c = 7.755 Å
   Ca (0.500, 0.500, 0.545): 8 S at 2.70–3.51 Å
   Fe (0.135, 0.334, 0.367): 5 S at 2.30–2.58 Å
   S (0.564, 0.124, 0.335): 2 Fe at 2.32 Å, 2 Ca at 2.70–2.87 Å
   S (0.889, 0.090, 0.151): 3 Fe at 2.30–2.58 Å, 2 Ca at 2.85–3.51 Å

b) Fd-3m, 150.0 Å³ per formula unit, relative energy 15.3 kcal/mol; a = 10.628 Å; origin choice 2
   Ca (0.375, 0.875, 0.375): 4 S at 2.62 Å
   Fe (0.000, 0.500, 0.000): 6 S at 2.49 Å
   S (0.233, 0.733, 0.233): 3 Fe at 2.49 Å, 1 Ca at 2.62 Å

c) Imma, 142.0 Å³ per formula unit, relative energy 6.0 kcal/mol; a = 7.364 Å, b = 7.388 Å, c = 10.439 Å
   Ca (0.750, 0.250, 0.750): 6 S at 2.70–2.72 Å
   Fe (0.500, 0.250, 0.131): 4 S at 2.24–2.34 Å
   Fe (0.500, 0.000, 0.500): 6 S at 2.43–2.52 Å
   S (0.267, 0.250, 0.490): 3 Fe at 2.34–2.52 Å, 1 Ca at 2.72 Å
   S (0.000, 0.016, 0.232): 2 Fe at 2.24–2.43 Å, 2 Ca at 2.70 Å

d) Imma, 124.6 Å³ per formula unit, relative energy 10.6 kcal/mol; a = 6.920 Å, b = 7.248 Å, c = 9.936 Å
   Ca (0.000, 0.000, 0.000): 6 S at 2.68 Å
   Fe (0.750, 0.750, 0.750): 6 S at 2.37–2.39 Å
   Fe (0.500, 0.000, 0.000): 6 S at 2.30–2.34 Å
   S (0.500, 0.472, 0.231): 3 Fe at 2.30–2.37 Å, 1 Ca at 2.68 Å
   S (0.286, 0.250, 0.011): 3 Fe at 2.34–2.39 Å, 2 Ca at 2.69 Å

-----

## RbGO2, G = La, Pr, Nd, Sm, Eu, Gd, Dy, Ho, Er, Tm, Yb and Lu, space group R-3m (No. 166) (computed, ±0.7 kcal/mol per atom)

compound,a (Å),c (Å),volume per formula unit (Å³),G–O distance (Å),energy of formation (kcal/mol)
RbLaO2,3.722,19.478,77.9,2.46,-265
RbPrO2,3.645,19.400,74.4,2.41,-267
RbNdO2,3.618,19.417,73.4,2.39,-268
RbSmO2,3.569,19.387,71.3,2.36,-270
RbEuO2,3.550,19.404,70.6,2.35,-251
RbGdO2,3.528,19.419,69.8,2.34,-272
RbDyO2,3.481,19.375,67.8,2.31,-277
RbHoO2,3.462,19.383,67.1,2.30,-279
RbErO2,3.445,19.376,66.4,2.29,-281
RbTmO2,3.429,19.344,65.7,2.28,-281
*/
-- end --
One fifth of your grade will be determined by the final examination.
Format of the final exam. In each answer, whether shorter or longer, you will be expected to show familiarity with certain critical concepts and, of course, with the work under discussion. (The critical concepts I expect familiarity with will have been covered in the course, and will be referred to in the course schedule.) I will be looking to see whether you can undertake an appropriate sequence of moves in answering a specific question I pose about the work. In at least one question, I will be looking to see whether you can formulate for yourself an appropriate agenda of curiosity, and carry it through in an appropriate way. What I mean here by an "agenda of curiosity" and "appropriate sequence of readerly moves" is something it is the business of the course to communicate.
For the final, you will be provided a prep sheet, which will be posted approximately a week before the exam is scheduled. Here you will find more specific information about how the exam will satisfy the description you have just read. There is, meanwhile, a succinct and a detailed statement of the criteria that will be used to evaluate answers on exams (as well as essays).
In addition, to the required examinations, each student will submit a pair of short essays, each worth 50 points. Together they amount to one-fifth of the basis of your final course grade.
You should aim for around 500 words, which is roughly equivalent to a single-spaced page with 1-inch margins in 12-point font. More is welcome, of course, provided that it is non-repetitive and on-point. This greater length is supposed to be in the service of greater detail and depth of analysis. Accordingly, you will have several days to reflect on the issues involved and to compose your analysis.
Deadlines for these assignments are noted the Course Schedule. There, too, you will find links to the topic options available.
- Note that one of these essays requires your attendance at the performance in McCain Auditorium on the evening of October 22 of Shakespeare's Othello. You will want to put this date on your calendar now, and acquire a ticket as soon as possible. (Take your student ID along with you, and you will be able to buy your ticket at a considerable discount.) The Box Office is located in the first floor of McCain Auditorium. Using the west entrance, it is directly ahead from the entrance way. For more details, see the McCain Auditorium page on this production.
These two essays will be devoted to a detailed but specifically focused analysis of a work or pair of works, on a specific topic chosen from among several I will pose. The important points to stress are that you will not be writing either a plot summary or an explication, nor will you be writing a research paper;. Rather you will be writing either an analysis or a comparison-contrast. In the second paper, you may expect to deal with at least one work that we have not discussed in class.
You will want to review the memo on criteria for evaluating examination answers. What is said here applies both to short essays written in-class and to longer essays written out of class.
In this connection, too, Kansas State University Faculty Senate Regulations require me to bring to your attention the University's provisions regarding Academic Honesty. (I will do my part by trying to frame a question for which you will probably not find any canned answer on the Web. In any case, do keep in mind that I can use a search engine as well as you.)
Another one-fifth of the points possible in the course will be assigned on the basis of your continuing and regular participation in discussions conducted over the Web. The way in which you can earn credit in this category is by taking a thoughtful and active role in the discussions conducted over our class Threaded Discussion Boards (aka "Message Boards").
You should aim to contribute, in the course of the semester, at least 20 comments (follow-up questions are also welcome) in response to one of the questions I will pose there, or in response to another class member's comment or question in connection with this "Question of the Day." Of course, you can at any time open a line of discussion on our class message board on any topic you choose concerning the stories we read or the critical concepts we are working with. This, too, is a good way to demonstrate your on-going intellectual engagement in the issues generated by the course.
Please note that this on-going intellectual engagement in the issues pertinent to the course is so important that the credit allotted to it is quite substantial. Looked at one way, you have the potential here for an easy 100 points -- the equivalent of perfect scores on both of the out-of-class essays! Looked at another way, you have the potential for a quite unhappy outcome. Do the math and you'll see.
There are 15 weeks in the course, not counting the first week of class and final exam week. I will accord 5 points for each eligible contribution to the discussion board ("message board"), up to a total of 100. So if you post 20 eligible contributions during those 15 weeks, you will come away with 100% on this element of the course. The page on message board discussions defines what counts as an eligible contribution.
Here, though, I will mention one factor in determining this, having to do with "regularity." I do not expect everyone to make at least one contribution each week. (That would, of course, be quite welcome: 1 per week, plus an extra one in each of 5 of those weeks, for example, would certainly do the trick.) But it will not be acceptable to pack all of your otherwise eligible contributions into the last couple of weeks. So one of the criteria for a contribution's being eligible for credit is that not more than 10 submitted in the last two weeks will count, and that not more than 4 submitted in the last week will count. (This means, for example, that up to 6 that came in during the next-to-last week along with up to 4 in the last week would count for credit. So would 10 submitted in the next-to-last week, if none were submitted during dead week.)
And independently of the impact just outlined, you should act on the assumption that regular practice in trying to articulate your ideas and puzzlements to others will in fact help make your performances on the essays and exams better than they otherwise would have been, especially in the later stretches of the course.
Participation in classroom discussions is also important. Here, however, I do not employ a formal scheme for assigning points. Rather, when I am faced, at the end of the course, with a case in which a student's total score is just barely beneath the cutoff for a higher course grade, I consult my overall impression of whether and to what degree that student has participated actively and consistently in classroom discussions. If the answer is "definitely a lot," I am inclined to give the student the benefit of a percentage-point or so of extra credit. Otherwise, I leave the grade as it is. This of course is a matter of my subjective impression, but what that impression will turn out to be is importantly within the control of the individual student, in the course of the semester.
A final note on the writing you do for this course: what you write is your own property, but whatever you submit in response to the requirements of the course may be reproduced and distributed for discussion and/or reflection by other members of the class. Written work that I decide to use this way will not be identified with the person who submitted it, unless I am holding it up as an example particularly worthy of emulation.
If I think there is merit in using beyond our course something you have written during our course, I will use it this way only after I have sought and obtained your permission to do so. If you allow me to make such use of your work, you may specify (for instance) whether it is attributed to you or whether it is presented as the work of an anonymous student.
Suggestions are welcome.
Please send your comments to lyman@ksu.edu
Contents copyright © 2003 by Lyman A.
Permission is granted for non-commercial educational use; all other rights reserved.
This page last updated 20 August 2003.